Breaking down stereotypes: Rosie’s Girls carpentry camp partners with HatchSpace

This article was originally published by the Brattleboro Reformer. Along with camps in six other communities, Vermont Works for Women is hosting Rosie’s Girls summer camp in Brattleboro. In a new partnership, we are collaborating with HatchSpace to offer multiple week-long sessions of our summer camp for middle school girls.
Brattleboro Reformer | March 27, 2023
By Chris Mays
BRATTLEBORO — HatchSpace staff are being trained to run a new-to-the-area carpentry program for middle school girls this summer.
Caelan Keenan, youth program manager at Vermont Works for Women, said the idea is to create an environment with “can-do attitudes” and mutual encouragement to try new things, take pride in the work and have confidence.
“We really break down any sort of stereotypes that might exist in the world about what girls are capable of doing and where they can or cannot work or what career fields are available to them,” she said.
Vermont Works for Women’s mission is to promote “economic justice by advancing gender equity and supporting women and youth at every stage of their career journeys.” The organization started in 1987 and created the Rosie’s Girls program in 2000.
HatchSpace is one of seven Rosie’s Girls sites hosting camp throughout the state this summer. Other sites will be in Rutland, Alburgh, Swanton, Lyndonville, Essex and Montpelier.
Families can register for Rosie’s Girls at HatchSpace for weeklong sessions scheduled from June 26 to Aug. 25 at No prior experience is necessary. The cost is $300 per week and scholarships are available.
“With girls, we’re primarily interested in giving them opportunities to explore STEM and the trades,” Keenan said, referring to science, technology, engineering and math. “We’re focused on fields that are high-paying, that are in-demand and where women are underrepresented in the field. And Rosie’s Girls really sprung out of that desire to give girls at the middle school level — so sixth, seventh and eighth grade girls — an opportunity to explore different trades, skills and projects, and activities in a fun, supportive environment that focuses not just on how to use a hammer or how to use a chop saw but also developing confidence and feeling empowered in that experience.”
Keenan said her group has fielded phone calls every year from parents or teachers asking if Rosie’s Girls would be available in the Brattleboro area. HatchSpace’s facility and mission aligns with the group’s work.
Some socioemotional skills will involve self advocacy, building healthy relationships, effective communicating and stepping out of comfort zones.
“We found that the magic of the program is really in giving them this opportunity to take positive risks,” Keenan said. “And at the same time, it gives them a really safe environment to have conversations that are just preteen sort of topics for them to discuss together.”
Lars Hasselblad Torres, executive director of HatchSpace, said the plan to begin offering the program locally began with a phone call. He’s been in the role of executive director for about a year now, and has held numerous roles previously including helping to found and teach at a high school for the trades.
“I’ve taught almost all my life, and I have a real kind of burning appetite for youth education,” he said. “And it became clear to me that we didn’t have a great youth strategy here. We’re adults, 18 and over, a maker space for woodworking, and I was really keen to identify some turnkey programs that would lower the risk of starting up some youth programs here at HatchSpace.”
His daughter participated in a Rosie’s Girls program in Cabot when she was young, so the group was “top of mind” for him. When he reached out about a potential partnership, he said, “they were super responsive, and it kind of grew from there.”
“Historically, women, people of color, have been underserved by the trades in terms of access to career longevity, benefits, even inclusion,” Torres said. “I think with just a lot of progress over the decades, there’s a real hunger for both women who did make a go of it in the trades to pass on that knowledge to the next generation or a couple of generations down, as well as for younger folks to learn how to do things on their own, to be more resilient, self reliant, empowered.”
Torres said the industry is seeking more workers at the same time that women, and people in the gender neutral and BIPOC communities are “desperately looking to break into the trades, as well.”
“I liked the fact that Rosie’s Girls puts front and center that they are looking to break gender stereotypes in the trades, and that includes both their welding program, as well as carpentry,” he said. “They’re clearly looking to create more room in the shop.”
Each program will last one week, and it will run for a total of five weeks. If a participant enjoys their first week, they can sign up for another.
Torres said Rosie’s Girls has a “power skills curriculum” that it developed. He described how it covers basic math, basic design and drawing, tool training, and then brings it all together in a series of projects from beginner to complex.
One of the more straightforward projects involves building a step stool. From there, Torres said, it might be a toolbox or picture frame, which involves a little more complicated math.
“And interspersed throughout the hard skills is a lot of soft skills: team building, empowered communication, and that breaks up the day,” he said. “So it’s not just all in the shop. We want to take advantage of summer, being outside.”
Torres said the camp will involve community building to help “nurture a cohort of girls that feels like this was a special experience for them.” He called the program “brand new for us.”
He said that Rosie’s Girls and Keenan will help in steering HatchSpace’s program and will be providing its standard of training to Brattleboro staffers, he said.
Guest counselor Char Miller-King, also known as The Wooden Maven, will come up from Georgia for the July 10 to 14 session. The educator, mother and television personality has been “teaching confidence and creativity in woodworking to learners of all ages for over a decade,” states a news release, and “her gifts as a woodworking instructor have been featured on PBS, ‘This Old House,’ the Woodworkers Guild of America and numerous other outlets.”
Torres imagines campers will be local to the Brattleboro area but also from communities in the nearby bordering states. The program has capacity for a total of 40 girls, or eight per session.
Torres said the hope is to make it “part of a Southern Vermont ritual” and potentially partner with groups such as the Windham Regional Career Center to expand on programming to prepare girls for the woodworking workforce. He recently read an article that says Vermont will need about 500 builders a year to be entering the trades just to meet what he called “the replenishment rate.”
“This isn’t even counting for growth over the next decade,” he said. “So we’d like to be a place that’s a real partner and helping the state achieve those goals.”
HatchSpace currently has just over 100 members. They tend to come in from about 2 to 7 p.m. each day, “so we have lots of excess capacity at other hours of the day in the morning time,” Torres said.
Keenan said it’s not uncommon to see Rosie’s Girls campers end up at events her group hosts at technical or career centers later on.
“We’re really focused on just building their passions, you know, helping them fall in love with different hobbies and activities and things, so that when it does come time for them to make decisions about whether or not to go into tech ed or whether or not to go on to college or what job they have, that they’re informed, and they can make those choices,” she said.
Keenan noted Torres has “a real strong commitment to diversifying” the woodworking workforce and is conscious that it’s a male-dominated field. She hopes to make the camp an annual offering in Brattleboro.
“HatchSpace has offered extremely popular courses in woodworking for women since we opened in 2021,” HatchSpace founder Tom Bodett said in a statement. “We’re incredibly excited to create access to the joy of woodworking for middle school girls. We are honored that Vermont Works for Women has placed their confidence in us.”

Request.
Write out the line below that has "CC(=O)c1c[nH]c2[c]c(CN)ccc12".

Material.
<<<
Bond strengths (computed, isolated molecules, 298.15 K, machine-learned potential, ±0.5 kcal/mol)

CC(=O)c1cccc(C(=O)CC(=O)O)c1

bond  radicals formed                         bond dissociation enthalpy (kcal/mol)
C-C   CC(=O)c1cccc([C]=O)c1 + [CH2]C(=O)O     78.3
C-C   [CH2]C(=O)c1cccc(C(C)=O)c1 + O=[C]O     84.7
C-C   [CH3] + O=[C]c1cccc(C(=O)CC(=O)O)c1     85.9
C-H   CC(=O)c1cccc(C(=O)[CH]C(=O)O)c1 + [H]   91.1
C-H   [CH2]C(=O)c1cccc(C(=O)CC(=O)O)c1 + [H]  96.4
C-C   C[C]=O + O=C(O)CC(=O)c1c[c]ccc1         97.5
C-C   CC(=O)c1c[c]ccc1 + O=[C]CC(=O)O         98.8
C-O   CC(=O)c1cccc(C(=O)C[C]=O)c1 + [OH]      109.0
O-H   CC(=O)c1cccc(C(=O)CC([O])=O)c1 + [H]    110.1
C-H   CC(=O)c1[c]c(C(=O)CC(=O)O)ccc1 + [H]    110.7
C-H   CC(=O)c1cc[c]c(C(=O)CC(=O)O)c1 + [H]    112.0
C-H   CC(=O)c1[c]ccc(C(=O)CC(=O)O)c1 + [H]    112.1
C-H   CC(=O)c1c[c]cc(C(=O)CC(=O)O)c1 + [H]    113.1

Nc1ccc(Br)nc1

bond  radicals formed         bond dissociation enthalpy (kcal/mol)
C-Br  Nc1cc[c]nc1 + [Br]      78.4
N-H   [NH]c1ccc(Br)nc1 + [H]  91.2
C-N   [NH2] + Brc1cc[c]cn1    105.0
C-H   Nc1[c]nc(Br)cc1 + [H]   107.6
C-H   Nc1[c]cc(Br)nc1 + [H]   112.9
C-H   Nc1c[c]c(Br)nc1 + [H]   113.9

CC(=O)NC1CCCCC1C

bond  radicals formed             bond dissociation enthalpy (kcal/mol)
C-C   [CH3] + CC1CCCCC1N[C]=O     87.8
C-C   CC(=O)NC1[CH]CCCC1 + [CH3]  89.4
C-H   CC(=O)N[C]1CCCCC1C + [H]    96.3
C-N   CC([NH])=O + CC1[CH]CCCC1   96.6
C-N   C[C]=O + CC1CCCCC1[NH]      96.6
C-H   C[C]1CCCCC1NC(C)=O + [H]    98.1
C-H   CC(=O)NC1C[CH]CCC1C + [H]   99.0
C-H   CC(=O)NC1CC[CH]CC1C + [H]   99.2
C-H   CC(=O)NC1CCC[CH]C1C + [H]   99.3
C-H   CC(=O)NC1[CH]CCCC1C + [H]   99.3
C-H   [CH2]C(=O)NC1CCCCC1C + [H]  99.5
C-H   [CH2]C1CCCCC1NC(C)=O + [H]  101.7
N-H   CC(=O)[N]C1CCCCC1C + [H]    106.7

N#CC(O)Cc1ccccc1

bond  radicals formed            bond dissociation enthalpy (kcal/mol)
C-C   N#C[CH]O + [CH2]c1ccccc1   67.6
C-O   N#C[CH]Cc1ccccc1 + [OH]    86.5
C-H   N#C[C](O)Cc1ccccc1 + [H]   87.4
C-H   N#CC(O)[CH]c1ccccc1 + [H]  91.2
C-C   [CH2]C(O)C#N + [c]1ccccc1  105.8
O-H   N#CC([O])Cc1ccccc1 + [H]   108.9
C-H   N#CC(O)Cc1c[c]ccc1 + [H]   113.0
C-H   N#CC(O)Cc1cc[c]cc1 + [H]   113.1
C-H   N#CC(O)Cc1[c]cccc1 + [H]   113.3
C-C   [C]#N + O[CH]Cc1ccccc1     114.1

O=C(O)N1CCC(c2ccccc2)CC1

bond  radicals formed                    bond dissociation enthalpy (kcal/mol)
C-H   O=C(O)N1CC[C](c2ccccc2)CC1 + [H]   88.7
C-H   O=C(O)N1[CH]CC(c2ccccc2)CC1 + [H]  93.7
C-N   O=[C]O + c1ccc(C2CC[N]CC2)cc1      97.7
C-H   O=C(O)N1C[CH]C(c2ccccc2)CC1 + [H]  100.4
C-C   O=C(O)N1CC[CH]CC1 + [c]1ccccc1     101.9
C-O   O=[C]N1CCC(c2ccccc2)CC1 + [OH]     107.6
O-H   [O]C(=O)N1CCC(c2ccccc2)CC1 + [H]   107.7
C-H   O=C(O)N1CCC(c2[c]cccc2)CC1 + [H]   112.0
C-H   O=C(O)N1CCC(c2c[c]ccc2)CC1 + [H]   112.5
C-H   O=C(O)N1CCC(c2cc[c]cc2)CC1 + [H]   113.0

CC(=O)c1c[nH]c2cc(CN)ccc12

bond  radicals formed                        bond dissociation enthalpy (kcal/mol)
C-N   [CH2]c1ccc2c(C(C)=O)c[nH]c2c1 + [NH2]  73.0
C-H   CC(=O)c1c[nH]c2cc([CH]N)ccc12 + [H]    80.3
C-C   [CH3] + NCc1ccc2c([C]=O)c[nH]c2c1      84.1
N-H   CC(=O)C1=C[N]c2cc(CN)ccc21 + [H]       93.2
C-C   CC(=O)c1c[nH]c2c[c]ccc12 + [CH2]N      95.7
C-H   [CH2]C(=O)c1c[nH]c2cc(CN)ccc12 + [H]   96.6
N-H   CC(=O)c1c[nH]c2cc(C[NH])ccc12 + [H]    99.6
C-C   C[C]=O + NCc1ccc2[c]c[nH]c2c1          107.9
C-H   CC(=O)c1c[nH]c2cc(CN)[c]cc12 + [H]     112.7
C-H   CC(=O)c1c[nH]c2cc(CN)c[c]c12 + [H]     113.1
C-H   CC(=O)c1c[nH]c2[c]c(CN)ccc12 + [H]     113.7
>>>

Reply.
C-H   CC(=O)c1c[nH]c2[c]c(CN)ccc12 + [H]     113.7